Güncel Gönderiler: Klinik Öncesi Bilimler Bölümü
Toplam kayıt 120, listelenen: 101-120
Does protocatechuic acid, a natural antioxidant, reduce renal ischemia reperfusion injury in rats?
(Turkish Association of Trauma and Emergency Surgery, 2017)BACKGROUND: Protocatechuic acid (PCA), which has antioxidant property, is a simple phenolic compound commonly found in many plants, vegetables, and fruits, notably in green tea and almonds. Present study was an investigation ... -
Determination of presence of equid alpha and gammaherpesvirus infections in foals with respiratory distress
(Ankara Univ Press, 2018)The aim of this study was to investigate the presence of equid herpesviruses and to elucidate the possible mutual effects of equid alpha and gammaherpesviruses in an outbreak of respiratory tract disease in foals in a ... -
Effect of taurodehydrocholic acid on the hepatic expression of abcg5 and abcg8 and biliary parameters in the fistula rat
(Carbone Editore, 2018)Introduction: Biliary secretion of phospholipids and cholesterol is mainly dependent on bile-salt secretion although the exact mechanisms involved are not clearly defined. Aims: This study was to investigate the effect ... -
Plasma dispositions and concentrations of ivermectin in eggs following treatment of laying hens
(Taylor & Francis Ltd, 2018)AIMS: To determine the plasma disposition and concentrations of ivermectin (IVM) in eggs produced by laying hens following S/C, oral and I/V administration.METHODS: Twenty-four laying hens, aged 37 weeks and weighing 1.73 ... -
Antibacterial effect of different concentrations of silver nanoparticles
(Univ Agriculture, 2018)Silver has been in use since time immemorial in the form of metallic silver, silver nitrate, silver sulfadiazine for the treatment of burns, wounds and several bacterial infections. Silver has long been known to show a ... -
Immunohistochemical and molecular detection of mannheimia spp. and pasteurella spp. in sheep with pneumonia in Kars province - Turkey
(Kafkas Univ., 2018)In this investigation, presence of Mannheimia haemolytica and Pasteurella multocida in sheep brought to Kafkas University Faculty of Veterinary Medicine between 2011 and 2013 with a suspicion of pneumonia was studied by ... -
The investigation of the presence of some bacterial and viral agents in pearl mullet (chalcalburnus tarichii, pallas 1811) by real-time pcr and the histopathological examination
(Parlar Scientific Publications (P S P), 2018)The aim of this study was to identify some bacterial (Vibrio cholerae, Listonella anguillarum, Yersinia ruckeri, Aeromonas hydrophila, Aeromonas sobria and Aeromonas caviae) and viral (infectious pancreatic necrosis virus, ... -
Long-term study (2005-2010) on the vaccination with bohv-1 glycoprotein e-deleted marker vaccine in selected two dairy herds in Turkey
(Springer, 2018)A follow-up study from 2005 to 2010 was carried out in two herds where eradication programme for the bovine herpes virus-1 (BoHV-1) infection depends on the vaccination with inactivated glycoprotein E-deleted vaccine that ... -
Microbiological contamination of honeys from different sources in Turkey
(Research Inst Pomology Floriculture, 2018)Honey samples obtained by beekeepers taken from thirty-five different apiaries in Turkey's region of Marmara were investigated for the presence of microorganism. Each honey sample was examined for the number of total aerobic ... -
Oxidative and immunohistochemical changes in various tissues of rats exposed to cigarette smoking
(Sci Printers & Publ Inc., 2018)OBJECTIVE: To investigate whether exposure to cigarette smoke causes histopathological changes in tissues of the heart, liver, kidney, testis, spleen, brain, and lung just after exposure, and whether smoke and smoking ... -
Phylogenetic analysis of black queen cell virus and deformed wing virus in honeybee colonies infected by mites in Van, Eastern Turkey
(Polish Soc Veterinary Sciences Editorial Office, 2018)This study aimed to determine the presence and prevalence of viral and parasitic infections causing high rates of colony loss in honey bee colonies in Van province, eastern Turkey. Twenty-six different apiaries were collected ... -
Effects of different doses of Prunus laurocerasus L. leaf extract on oxidative stress, hyperglycaemia and hyperlipidaemia induced by type I diabetes
(Natl Inst Science Communication-Niscair, 2018)The fruits and leaves of the Prunus laurocerasus (PL) plant are used in traditional medicine for many purposes because of their anti-diabetic properties. This study aimed to determine the anti-hyperglycaemic, anti-hyperlipidaemic, ... -
Seroprevalence of visna-maedi virus (vmv) and border disease virus (bdv) in van province and around
(Arquivo Brasileiro Medicina Veterinaria Zootecnia, 2018)The present study investigated the seroprevalance of Visna Maedi Virus (VMV) and Border Disease Virus (BDV) infections in sheeps in regions in and around Van province, Turkey. Sample materials were taken from 360 sheep ... -
The protective effect of resveratrol in experimentally induced non-sterile clean wound inflammation in rats
The article is interrupted here by a table of results:
'''
## Mixtures of solids and their lowest-energy products at 0 K (computed, from a machine-learned potential)

SiCl4 + HCl: no products of lower energy found

ErCl3 + GaCl3: no products of lower energy found

Na2S + Sm → 2 Na + SmS
Formation energies (eV): Na2S -3.85; Sm 0.00; Na 0.00; SmS -4.81.
ΔE = 2×(0.00) + 1×(-4.81) − 1×(-3.85) − 1×(0.00) = -0.96 ± 0.14 eV

* * *

SiCl4 + Pd: no products of lower energy found

Al2O3 + Pb: no products of lower energy found

SnS2 + Hg = HgS + SnS
Formation energies (eV): SnS2 -1.545; Hg 0.000; HgS -0.503; SnS -1.062.
ΔE = 1×(-0.503) + 1×(-1.062) − 1×(-1.545) − 1×(0.000) ≈ -0.02 ± 0.14 eV

RhCl3 + Ho = Rh + HoCl3
Formation energies (eV): RhCl3 -3.205; Ho 0.000; Rh 0.000; HoCl3 -10.027.
ΔE = 1×(0.000) + 1×(-10.027) − 1×(-3.205) − 1×(0.000) ≈ -6.82 ± 0.1 eV

CoF3 + 3 CsF = Cs3CoF6
Formation energies (eV): CoF3 -8.1614; CsF -5.7554; Cs3CoF6 -27.0308.
ΔE = 1×(-27.0308) − 1×(-8.1614) − 3×(-5.7554) ≈ -1.60 ± 0.07 eV

2 KCl + BeCl2 = K2BeCl4
Formation energies (eV): KCl -4.528; BeCl2 -5.191; K2BeCl4 -14.703.
ΔE = 1×(-14.703) − 2×(-4.528) − 1×(-5.191) ≈ -0.46 ± 0.05 eV

BiCl3 + MoCl4: no products of lower energy found

2 TlCl + PdCl2 = Tl2PdCl4
Formation energies (eV): TlCl -2.10; PdCl2 -1.87; Tl2PdCl4 -6.35.
ΔE = 1×(-6.35) − 2×(-2.10) − 1×(-1.87) = -0.28 ± 0.05 eV

3 PCl5 + 5 Er = 3 P + 5 ErCl3
Formation energies (eV): PCl5 -4.53; Er 0.00; P 0.00; ErCl3 -10.05.
ΔE = 3×(0.00) + 5×(-10.05) − 3×(-4.53) − 5×(0.00) = -36.66 ± 0.5 eV

SrS + Cs: no products of lower energy found

* * *

## Si–Cl compounds (±3 kJ/mol per atom of the compound)

Si3Cl8: Cl per Si 2.67; formation energy per Si -466 kJ/mol; formation energy per Cl -175 kJ/mol. SiCl4: Cl per Si 4.00; formation energy per Si -714 kJ/mol; formation energy per Cl -179 kJ/mol.

Si3Cl8 + 2 Cl2 -> 3 SiCl4: -745 ± 30 kJ/mol, or -186 per Cl

* * *

## Mixtures of solids and their lowest-energy products at 0 K

SiCl4 + 2 Sm ⟶ Si + 2 SmCl2   -890 ± 13 kJ/mol
BeBr2 + Zn: no products of lower energy found
2 PmBr3 + Ho ⟶ HoBr2 + 2 PmBr2   -115 ± 17 kJ/mol
CaBr2 + Nd: no products of lower energy found

* * *

SiCl4 + Cu: no products of lower energy found
3 V2O5 + 5 Ni → 5 NiO + 2 V3O5   -4.33 ± 0.5 eV
Cr2Se3 + NiSe: no products of lower energy found
MgSe + Mn: no products of lower energy found
TiCl4 + 4 Cs → Ti + 4 CsCl   -9.82 ± 0.18 eV
8 GeBr2 + 4 BBr3 → 4 B + Ge + 7 GeBr4   -1.54 ± 0.8 eV
In2S3 + 2 Y → 2 In + Y2S3   -8.48 ± 0.2 eV
GaF3 + KF → KGaF4   -0.69 ± 0.04 eV

* * *

3 SiCl4 + 4 Pr -> 3 Si + 4 PrCl3   -20.97 ± 0.4 eV
NaF + NiF2 -> NaNiF3   -0.18 ± 0.04 eV
Pr2O3 + 2 Lu -> 2 Pr + Lu2O3   -1.24 ± 0.14 eV
TmI3 + LuI3: no products of lower energy found
3 CO2 + 4 Y -> 3 C + 2 Y2O3   -26.60 ± 0.3 eV
PCl3 + PrCl3: no products of lower energy found
ZnF2 + Sr -> Zn + SrF2   -4.76 ± 0.08 eV
NiS + 3 Eu2S3 -> 2 Eu3S4 + NiS2   -0.50 ± 0.4 eV
Rb2Se + Re: no products of lower energy found
3 PdSe2 + 4 Lu -> 3 Pd + 2 Lu2Se3   -18.26 ± 0.5 eV

* * *

# Relaxed crystal structure (computed, ±0.05 eV/atom)

Sr3Rh2N4
Space group Pnna (No. 52), 36 atoms in the conventional cell
Cell: a = 6.319 Å, b = 10.164 Å, c = 8.902 Å
Sr ×8 at 0.6228 0.1552 0.9186
Sr ×4 at 0.7500 0.5000 0.9113
Rh ×4 at 0.7500 0.5000 0.2471
Rh ×4 at 0.6788 0.2500 0.2500
N ×8 at 0.9204 0.3567 0.1568
N ×8 at 0.4726 0.4016 0.3073
Volume 142.9 Å³ per formula unit, formation energy -0.230 eV/atom

* * *

Relaxed crystal structures (computed, machine-learned potential, ±0.05 eV per atom)

### Cs3V2Cl9
'''
(2013)Deneysel steril olmayan temiz yara tekniği ile indüklenmiş inflamasyona sahip sıçanlarda, resveratrolün hematolojik ve biyokimyasal parametrelere olan etkisi araştırıldı. Yirmidört adet, 250-300 g ağırlığında Wistar-Albino ... -
ELISA ve fekal bakteriyoskopi ile sığırlarda paratuberküloz prevalansının belirlenmesi
(2014)Bu çalışmada Afyon ve civarındaki çiftliklerden 4-8 yaş arasındaki 305 Holstein Fresian sütçü sığırlar kullanılmıştır. Bu sığırların iki tanesinde kronik diare şikayeti mevcuttu ve yapılan tedaviye cevap vermemiştir. ... -
Seroprevalence and economic significance of hypodermosis in cattle in Diyarbakır province
(2016)Amaç: Bu çalışma Türkiye'nin güneydoğu bölgesinde yer alan Diyarbakır ilinde sığır hypodermosis'in seroprevalansını ve neden olduğu ekonomik kaybı ortaya koymak için yürültülmüştür. Gereç ve Yöntem: Çalışmanın yapıldığı ... -
Bal arılarında yavru çürüklüğü ve kireç hastalığına bağlı koloni kayıpları
(2016)Bu çalışmanın amacı, Bursa bölgesinde 2011-2013 yıllarında yavru çürüklüğü ve kireç hastalığının koloni kayıpları üzerine etkisini araştırarak değerlendirilmesidir. Bu çalışma, Anadolu arısı (Apis mellifera anatoliaca) ile ... -
Üç sığırda oküler yassı hücreli karsinom olgusu
(2017)Bu makalede üç sığırda görülen oküler yassı hücreli karsinom olgusunun klinik ve histopatolojik bulguları ile uygulanan sağaltım sonuçlarının değerlendirilmesi amaçlandı. Çalışma materyalini; 5 yaşlı Simental melezi boğa ... -
Güney Marmara Bölgesi 'nde arıcılık anket çalışması
(2017)Bu çalışma Güney Marmara Bölgesi'nde Yalova, Bilecik, Bursa, Balıkesir ve Çanakkale'deki arıcıların genel özelliklerini belirlemek için yapılmıştır. Seksen arıcıya anket soruları yöneltilmiştir. Çalışmada arıcıların elde ... -
Isolation of agents of diarrhea in ostriches
(2017)Bu çalışmada ishalli devekuşlarından alınan fekal svaplardan etken izolasyonu yapmak amaçlandı. Toplam 42 ishalli deve kuşundan fekal örnekler alındı. Örneklerden 38 (%90,47) tanesi saf kültür, 4 (%9,52) karışık kültür ...